Young People Face on The Internet – 92% of adolescents between 13 and 17 years old surf the Internet every day. These young people live in a totally different world. Than the teenagers of 20 years ago. And parents often have no idea what their children can do online.

The convenience provided by smartphones, electronic books, tablets, smart televisions, in short, all the devices with which today’s young people interact every day, facilitate their access to the Internet. And with the rise of social networks, their activity skyrockets, and 71% of adolescents already have accounts on Facebook, Instagram, Snapchat, etc.

Young People Face on The Internet

Double-Edged Weapon

While it’s true that teens’ use of the Internet to socialize has helped prevent risks like exposure to gangs or buying drugs on the streets, not everything is perfect on the Internet. It can even be much more risky, and it’s important to know some of those dangers:

Internet Addiction

This is the use of the Internet to escape negative feelings, continuous use of the Internet despite several attempts to stop, negative feelings when the use of the Internet is impossible, and experiencing personal conflicts due to its use. There is evidence that this addiction can cause a negative academic effect, family problems, physical and mental health problems, among others.

Exposure to sexually explicit material. The fact that the porn sites ask that before entering. The user declares that he is over 18 years old. does not prevent young people from visiting them.

Furthermore, it is now possible to find explicit photos and videos without having to enter a specific site.


Cyberbullying is bullying that is carried out using electronic means. False rumors, insults, threats, sending malicious messages, embarrassing photos, false profiles, all these practices are part of this type of abuse. Sometimes, kids are bullied for being gay even when they’re straight- since unfortunately, false rumors are very difficult to disprove once they’re out in the open.

Online Bullying

[a data listing, not part of this page]
=====
Polymorphs of NaSmO2 (computed, ±3 kJ/mol)

1) I4_1/amd, 57.8 Å³ per formula unit, relative energy 0.0 kJ/mol
   Na: 6 O at 2.36–2.96 Å
   Sm: 6 O at 2.34–2.36 Å
   O: 3 Sm at 2.34–2.36 Å, 3 Na at 2.36–2.96 Å

2) R-3m, 58.1 Å³ per formula unit, relative energy 8.6 kJ/mol
   Na: 6 O at 2.55 Å
   Sm: 6 O at 2.34 Å
   O: 3 Sm at 2.34 Å, 3 Na at 2.55 Å

* * *

Relaxed crystal structures (calculated, machine-learned potential, ±5 kJ/mol per atom)

### NaTl2Bi
Space group Fm-3m (No. 225), 16 atoms in the conventional cell
Cell: a = 7.756 Å
Na ×4 at 0.5000 0.5000 0.5000
Tl ×8 at 0.7500 0.2500 0.2500
Bi ×4 at 0.5000 0.0000 0.5000
Volume 116.6 Å³ per formula unit, formation energy -64 kJ/mol

---

### Na2TlBi
Space group Fm-3m (No. 225), 16 atoms in the conventional cell
Cell: a = 7.572 Å
Na ×8 at 0.2500 0.7500 0.7500
Tl ×4 at 0.0000 0.0000 0.5000
Bi ×4 at 0.0000 0.5000 0.5000
Volume 108.5 Å³ per formula unit, formation energy -129 kJ/mol

* * *

## Relaxed crystal structures (computed, from a machine-learned potential, ±0.03 eV/atom)

### CaHoSb2O6
Space group P1 (No. 1), 20 atoms in the conventional cell
Cell: a = 5.715 Å, b = 6.298 Å, c = 8.037 Å, α = 89.02 °, β = 89.70 °, γ = 86.21 °
Ca ×1 at 0.5346 0.2731 0.9457
Ca ×1 at 0.9729 0.7543 0.5078
Ho ×1 at 0.9795 0.6853 0.9628
Ho ×1 at 0.5172 0.3188 0.4506
Sb ×1 at 0.0255 0.2134 0.7054
Sb ×1 at 0.0178 0.2084 0.2470
Sb ×1 at 0.4994 0.8256 0.2090
Sb ×1 at 0.4724 0.7711 0.7334
O ×1 at 0.1510 0.1111 0.4728
O ×1 at 0.0672 0.9144 0.7688
O ×1 at 0.1513 0.9193 0.1656
O ×1 at 0.3505 0.6000 0.9179
O ×1 at 0.3285 0.3069 0.2067
O ×1 at 0.3354 0.5972 0.5554
O ×1 at 0.6470 0.9111 0.0072
O ×1 at 0.7280 0.0269 0.3248
O ×1 at 0.6957 0.1868 0.6764
O ×1 at 0.7808 0.5970 0.7405
O ×1 at 0.8557 0.4487 0.3643
O ×1 at 0.8990 0.3306 0.0377
Volume 144.3 Å³ per formula unit, formation energy −2.442 eV/atom

### CaHoSn2O6
Space group P1 (No. 1), 20 atoms in the conventional cell
Cell: a = 5.609 Å, b = 5.790 Å, c = 7.902 Å, α = 89.26 °, β = 87.25 °, γ = 89.41 °
Ca ×1 at 0.4963 0.2059 0.9937
Ca ×1 at 0.9942 0.7911 0.5067
Ho ×1 at 0.0503 0.6857 0.9956
Ho ×1 at 0.5049 0.3216 0.5132
Sn ×1 at 0.9792 0.2345 0.7445
Sn ×1 at 0.9999 0.2455 0.2485
Sn ×1 at 0.5209 0.7635 0.2551
Sn ×1 at 0.5067 0.7546 0.7693
O ×1 at 0.1224 0.2020 0.4853
O ×1 at 0.0896 0.9129 0.7766
O ×1 at 0.2161 0.9601 0.1730
O ×1 at 0.2816 0.3943 0.7824
O ×1 at 0.3004 0.4727 0.1819
O ×1 at 0.3976 0.7051 0.4946
O ×1 at 0.6986 0.8371 0.0401
O ×1 at 0.7015 0.0595 0.3351
O ×1 at 0.6612 0.0797 0.6984
O ×1 at 0.7886 0.5247 0.6810
O ×1 at 0.7972 0.5341 0.3190
O ×1 at 0.8936 0.3153 0.0062
Volume 128.1 Å³ per formula unit, formation energy −2.625 eV/atom

### Ca2HoTaO6
Space group P2_1/c (No. 14), 20 atoms in the conventional cell
Cell: a = 5.572 Å, b = 5.797 Å, c = 9.761 Å, β = 124.74 °
Ca ×4 at 0.2386 0.5535 0.2532
Ho ×2 at 0.5000 0.0000 0.5000
Ta ×2 at 0.0000 0.0000 0.0000
O ×4 at 0.6544 0.0479 0.7662
O ×4 at 0.1143 0.7850 0.4349
O ×4 at 0.2351 0.3155 0.4460
Volume 129.6 Å³ per formula unit, formation energy −3.518 eV/atom

* * *

## Relaxed crystal structures (±0.05 eV per atom)

CaHoTi2O6
Space group Pmn2_1 (No. 31), 20 atoms in the conventional cell
Cell: a = 7.607 Å, b = 5.511 Å, c = 5.322 Å
Ca ×2 at 0.0000 0.1969 0.4888; neighbours 9 O at 2.31–3.09 Å
Ho ×2 at 0.0000 0.6851 0.0151; neighbours 9 O at 2.24–3.18 Å
Ti ×4 at 0.2498 0.2465 0.0005; neighbours 6 O at 1.96–2.00 Å
O ×2 at 0.5000 0.2221 0.1044; neighbours 2 Ti at 1.99 Å, 2 Ho at 2.24–3.18 Å, 1 Ca at 2.39 Å
=====

Bullying is one of the dangers of social media. Children and young people are ideal victims for bullies. Since they are willing to talk and share information without thinking about the risks to which they are exposed. Some go so far as to make appointments to meet teenagers personally.

Theft of Information

Teens typically don’t pay much attention to their safety. They are more concerned with their personal affairs than with protecting your information. This makes them perfect victims since they usually publish personal data on their social networks, which are easy to access. Identity theft and money theft are just some of the consequences that can affect them.

Talk To Your Kids

Most parents do not review what their children are doing while browsing the Internet. But others know their child’s social media passwords or install parental controls on their computers.

If you have not previously done so, it is important to talk to them about the possible risks they face and how important it is to prevent theft of personal and bank data. Talk to them about the dangers of coming into contact with strangers and show them real cases of what could happen to them if they are not careful.

If you have doubts about whether your family’s information has already been out to some type of threat. some tools alert you to possible risks and help you prevent attacks. They alert you if they find suspicious activity and help you create strategies to make your data safe.